# Material
<<<
## Relaxed crystal structures (calculated, machine-learned potential, ±0.05 eV per atom)

As2N4S5O2F12
Space group P1 (No. 1), 50 atoms in the conventional cell
Cell: a = 9.544 Å, b = 9.843 Å, c = 10.197 Å, α = 83.68 °, β = 87.41 °, γ = 65.06 °
As ×1 at 0.5150 0.1807 0.3794; neighbours 3 F at 1.71 Å
As ×1 at 0.7574 0.3789 0.9753; neighbours 2 F at 1.71–1.74 Å, 1 S at 2.39 Å
As ×1 at 0.2507 0.6386 0.0033; neighbours 3 F at 1.71–1.73 Å
As ×1 at 0.3817 0.8687 0.6680; neighbours 2 F at 1.72–1.75 Å, 1 N at 1.84 Å
S ×1 at 0.8244 0.8239 0.1216; neighbours 2 N at 1.55–1.66 Å, 1 F at 1.61 Å
S ×1 at 0.8005 0.3437 0.3438; neighbours 1 O at 1.48 Å, 1 N at 1.69 Å
S ×1 at 0.4259 0.3790 0.7039; neighbours 1 O at 1.45 Å, 1 N at 1.54 Å
S ×1 at 0.3329 0.6457 0.5383; neighbours 3 N at 1.53–1.83 Å
S ×1 at 0.0202 0.0629 0.3105; neighbours 1 N at 1.52 Å, 2 F at 1.57 Å
S ×1 at 0.1222 0.1688 0.8863; neighbours 1 S at 1.92 Å
S ×1 at 0.5498 0.0090 0.9741; neighbours 1 N at 1.53 Å, 1 F at 1.62 Å
S ×1 at 0.9147 0.0419 0.7141; neighbours 1 O at 1.42 Å, 2 F at 1.59 Å
S ×1 at 0.0177 0.3540 0.9651; neighbours 1 F at 1.67 Å, 1 S at 1.92 Å, 1 As at 2.39 Å
S ×1 at 0.4726 0.7366 0.2968; neighbours 1 O at 1.44 Å, 1 F at 1.58 Å, 1 N at 1.78 Å
N ×1 at 0.3539 0.4680 0.5721; neighbours 2 S at 1.54–1.67 Å
N ×1 at 0.9179 0.8327 0.9946; neighbours 1 F at 1.43 Å, 1 S at 1.55 Å
N ×1 at 0.9592 0.5058 0.6264; neighbours 2 F at 1.37 Å, 1 N at 1.47 Å
N ×1 at 0.9923 0.6241 0.5492; neighbours 2 F at 1.36–1.38 Å, 1 N at 1.47 Å
N ×1 at 0.8483 0.1659 0.3076; neighbours 2 S at 1.52–1.69 Å
N ×1 at 0.4542 0.5835 0.3938; neighbours 1 F at 1.43 Å, 2 S at 1.78–1.83 Å
N ×1 at 0.4406 0.6751 0.6273; neighbours 1 S at 1.53 Å, 1 As at 1.84 Å
N ×1 at 0.6370 0.8941 0.0892; neighbours 2 S at 1.53–1.66 Å
O ×1 at 0.3506 0.8744 0.3335; neighbours 1 S at 1.44 Å
O ×1 at 0.7180 0.4429 0.2268; neighbours 1 S at 1.48 Å
O ×1 at 0.0505 0.9124 0.6893; neighbours 1 S at 1.42 Å
O ×1 at 0.4388 0.2268 0.7097; neighbours 1 S at 1.45 Å
F ×1 at 0.7513 0.3674 0.8073; neighbours 1 As at 1.74 Å
F ×1 at 0.6231 0.9909 0.3755; neighbours 1 As at 1.72 Å
F ×1 at 0.1776 0.5297 0.0997; neighbours 1 As at 1.71 Å
F ×1 at 0.9678 0.6160 0.4183; neighbours 1 N at 1.38 Å
F ×1 at 0.3449 0.1651 0.4149; neighbours 1 As at 1.71 Å
F ×1 at 0.6198 0.1333 0.9509; neighbours 1 S at 1.62 Å
F ×1 at 0.7808 0.0373 0.6307; neighbours 1 S at 1.59 Å
F ×1 at 0.0363 0.3120 0.1284; neighbours 1 S at 1.67 Å
F ×1 at 0.1887 0.6114 0.8566; neighbours 1 As at 1.72 Å
F ×1 at 0.9245 0.1737 0.6142; neighbours 1 S at 1.59 Å
F ×1 at 0.4848 0.2161 0.2122; neighbours 1 As at 1.71 Å
F ×1 at 0.8674 0.7500 0.5787; neighbours 1 N at 1.36 Å
F ×1 at 0.0712 0.3795 0.5795; neighbours 1 N at 1.37 Å
F ×1 at 0.8255 0.5123 0.5760; neighbours 1 N at 1.37 Å
F ×1 at 0.0511 0.9888 0.1762; neighbours 1 S at 1.58 Å
F ×1 at 0.4300 0.4893 0.9906; neighbours 1 As at 1.73 Å
F ×1 at 0.8526 0.8068 0.8816; neighbours 1 N at 1.43 Å
F ×1 at 0.0258 0.9137 0.3889; neighbours 1 S at 1.57 Å
F ×1 at 0.8353 0.6567 0.1581; neighbours 1 S at 1.61 Å
F ×1 at 0.6187 0.7133 0.3784; neighbours 1 S at 1.58 Å
F ×1 at 0.3683 0.8243 0.8378; neighbours 1 As at 1.75 Å
F ×1 at 0.6781 0.5718 0.9590; neighbours 1 As at 1.71 Å
F ×1 at 0.5682 0.8505 0.6797; neighbours 1 As at 1.72 Å
F ×1 at 0.3610 0.5515 0.3066; neighbours 1 N at 1.43 Å
Volume 431.7 Å³ per formula unit, formation energy -21.48 eV per formula unit

---

Ru3In
Space group P6_3/mmc (No. 194), 8 atoms in the conventional cell
>>>

# Request
One line further up contains "0.8816; neighbours". Quote it in full.

# Reply
F ×1 at 0.8526 0.8068 0.8816; neighbours 1 N at 1.43 Å